**Material**
~~~
Relaxed crystal structure (computed, machine-learned potential, ±0.07 eV per atom)

### UPdSb2
Space group P4/nmm (No. 129), 8 atoms in the conventional cell, origin choice 2
Cell: a = 4.320 Å, c = 9.594 Å
U ×2 at 0.7500 0.7500 0.7481; neighbours 9 Sb at 3.14–4.04 Å, 4 Pd at 3.21 Å, 4 U at 4.32 Å
Sb ×2 at 0.7500 0.7500 0.3266; neighbours 4 Pd at 2.73 Å, 5 U at 3.14–4.04 Å
Sb ×2 at 0.7500 0.2500 0.0000; neighbours 4 Sb at 3.05 Å, 4 U at 3.24 Å
Pd ×2 at 0.7500 0.2500 0.5000; neighbours 4 Sb at 2.73 Å, 4 Pd at 3.05 Å, 4 U at 3.21 Å
Volume 89.5 Å³ per formula unit, formation energy -2.88 eV per formula unit
~~~

**Request**
Count the lines further up that hold "Relaxed"?

**Reply**
1